UCLA Health System Hacked in Massive Cyber Attack Affecting 4.5 Million
Reported Friday July 17th: UCLA Health System Hacked leaving 4.5 million patients with compromised Social Security Numbers and other vital health information.
Despite the UCLA Health System hack, this cyber attack occurring nearly a year ago in September of 2014, patients were not notified until July 17th. UCLA Health System detected suspicious activity on its networks back in October 2014. The hackers made away with Social Security numbers, medical diagnoses, diseases, clinical procedures, test results, addresses, and dates of birth. “We take this attack on our systems extremely seriously,” said James Atkinson, MD, interim associate vice chancellor and president of the UCLA Hospital System, in a July 17th statement. “We sincerely regret any impact this incident may have on those we serve.
“This hack was followed by the massive cyber attack which targeted Anthem Blue Cross back in February. Anthem’s health system cyber attach compromised the confidential data of up to 80 million current and former members. The healthcare industry is very vulnerable and needs to be aware that a cyber attack is a big possibility. One would think with the regulatory requirements of HIPAA, something like this wouldn’t happen. Perhaps not everyone has kept their compliance requirements up to date….
“In today’s security environment, large, high-profile organizations such as UCLA Health System are under near-constant attack,” UCLA Health officials acknowledged in a statement. Each year, they’re able to prevent millions of hacker attempts. But not this time around. In response to the attack, UCLA Health System said it is adding to its internal security team and has enlisted help from outside security firms to help monitor and better protect their network from future hacking and other cyber attacks. This is a good reminder and reality check that even the big plans need to entrust their IT Compliance for data access and storage with a the right technology specialists. The UCLA Health System Hack was preventable.
OC Cloud9, a subsidiary of Orange County Computer, Inc. offers secure and regulatory compliant Cloud Solutions for Health Care Providers. OC Cloud9 is well versed in HIPAA language and can offer complete or hybrid HIPAA Compliant Cloud Solutions. For further information about HIPAA Compliant Cloud Solutions or how to protect your confidential information from being hacked, contact a member of our OC Cloud9 technical team at (949) 699-6619 or contact us by clicking here.

Information originally obtained from Heathcare IT News. View the story here.

To do:
Starting at the line with "O=C(O)[C@H](F)Cc1ccccc1", write out the rest of the lines further on.

Input:
<<<
**Computed enthalpies of isomers (gas phase, 298.15 K)**

C9H16N2O (±0.01 eV):

isomer	ΔH relative to the lowest isomer listed (eV)
CC[C@H]1CC[C@H](C=O)[C@H]2N[C@H]2N1	0.000
CC[C@H]1CC[C@H](C=O)[C@@H]2N[C@@H]2N1	0.019
CC[C@H]1CC[C@H](C=O)[C@@H]2N[C@H]2N1	0.690
CC[C@H]1CC[C@H](C=O)[C@H]2N[C@@H]2N1	0.690

C9H12ClNO (±0.01 eV):

isomer	ΔH relative to the lowest isomer listed (eV)
CN(/C=C/CCl)Cc1ccco1	0.000
CN(/C=C\CCl)Cc1ccco1	0.168

C11H12BN3O4 (±0.04 eV):

isomer	ΔH relative to the lowest isomer listed (eV)
Nc1cc(O)cc(B(O)O)c1OCc1ccncn1	0.000
OB(O)N(O)c1cccc(COc2cncnc2)c1	1.194

C9H9FO2 (±0.02 eV):

isomer	ΔH relative to the lowest isomer listed (eV)
O=C(O)[C@H](F)Cc1ccccc1	0.000
O=C(Cc1ccccc1)OCF	0.266
COC(=O)Cc1ccc(F)cc1	0.346
>>>

Result:
O=C(O)[C@H](F)Cc1ccccc1	0.000
O=C(Cc1ccccc1)OCF	0.266
COC(=O)Cc1ccc(F)cc1	0.346